Copy the lines further down from the one with "0.0000 0.2689" on.

'''
Crystal structure (calculated, from a machine-learned potential, ±0.03 eV per atom)

MgCu2HgSnS4
Space group Fmm2 (No. 42), 36 atoms in the conventional cell
Cell: a = 7.769 Å, b = 8.375 Å, c = 12.242 Å
Mg ×4 at 0.5000 0.0000 0.2512
Cu ×8 at 0.7500 0.2500 0.2499
Sn ×4 at 0.0000 0.0000 0.4903
Hg ×4 at 0.0000 0.0000 0.0027
S ×8 at 0.0000 0.2689 0.3628
S ×8 at 0.2385 0.0000 0.1480
Volume 199.1 Å³ per formula unit, formation energy -3.91 eV per formula unit


Crystal structures (computed, from a machine-learned potential, ±0.05 eV/atom)

CaSnS3
Space group P2_1/c (No. 14), 40 atoms in the conventional cell
Cell: a = 8.871 Å, b = 7.601 Å, c = 16.488 Å, β = 111.03 °
Ca ×4 at 0.2380 0.5323 0.6313; neighbours 6 S at 2.80–2.99 Å
Ca ×4 at 0.2738 0.3931 0.3776; neighbours 7 S at 2.76–3.26 Å
Sn ×4 at 0.3522 0.0775 0.5892; neighbours 4 S at 2.31–2.45 Å
Sn ×4 at 0.0633 0.8477 0.3654; neighbours 4 S at 2.32–2.44 Å
S ×4 at 0.2305 0.1683 0.6941; neighbours 2 Sn at 2.44 Å, 2 Ca at 2.95–2.96 Å
S ×4 at 0.4713 0.8117 0.6450; neighbours 1 Sn at 2.31 Å, 2 Ca at 2.88–2.92 Å
S ×4 at 0.4686 0.3480 0.5724; neighbours 1 Sn at 2.36 Å, 3 Ca at 2.90–3.07 Å
S ×4 at 0.1358 0.1139 0.4482; neighbours 2 Sn at 2.40–2.44 Å, 1 Ca at 2.90 Å
S ×4 at 0.0992 0.7884 0.2352; neighbours 1 Sn at 2.32 Å, 2 Ca at 2.80–3.26 Å
S ×4 at 0.1010 0.5964 0.4523; neighbours 1 Sn at 2.34 Å, 3 Ca at 2.76–2.99 Å
Volume 129.7 Å³ per formula unit, formation energy -1.157 eV/atom

La4Ru
Space group Fd-3m (No. 227), 40 atoms in the conventional cell, origin choice 2
Cell: a = 11.212 Å
La ×32 at 0.7601 0.7601 0.7601; neighbours 1 Ru at 2.62 Å, 12 La at 3.64–4.28 Å
Ru ×8 at 0.8750 0.8750 0.3750; neighbours 4 La at 2.62 Å
Volume 176.2 Å³ per formula unit, formation energy 0.281 eV/atom
Same arrangement of atoms: Pr4Os, Hf4Co, Th4Os, Lu4Rh

Ti2N2O
Space group P1 (No. 1), 40 atoms in the conventional cell
Cell: a = 6.815 Å, b = 7.962 Å, c = 8.424 Å, α = 68.13 °, β = 86.51 °, γ = 79.63 °
Ti ×1 at 0.0419 0.2258 0.4688; neighbours 5 N at 1.92–2.17 Å, 3 Ti at 2.80–2.89 Å
Ti ×1 at 0.9933 0.9860 0.9985; neighbours 2 O at 1.97–2.77 Å, 5 N at 2.02–2.19 Å, 1 Ti at 2.82 Å
Ti ×1 at 0.4866 0.8687 0.5426; neighbours 5 N at 2.03–2.46 Å, 2 O at 2.06–2.23 Å, 1 Ti at 2.75 Å
Ti ×1 at 0.9991 0.5139 0.9881; neighbours 4 N at 1.94–2.17 Å, 3 O at 1.99–2.18 Å, 4 Ti at 2.61–2.88 Å
Ti ×1 at 0.7050 0.7637 0.2504; neighbours 5 N at 1.90–2.29 Å, 1 O at 2.25 Å, 1 Ti at 2.90 Å
Ti ×1 at 0.3309 0.5473 0.7747; neighbours 4 N at 1.90–2.12 Å, 2 O at 1.93–2.23 Å, 2 Ti at 2.79–2.89 Å
Ti ×1 at 0.2591 0.8932 0.2738; neighbours 5 N at 2.00–2.22 Å, 2 O at 2.01–2.18 Å, 4 Ti at 2.69–2.82 Å
Ti ×1 at 0.7582 0.4793 0.7366; neighbours 4 N at 1.87–2.75 Å, 2 O at 1.91–2.02 Å, 2 Ti at 2.88 Å
Ti ×1 at 0.4844 0.1396 0.0375; neighbours 4 N at 1.98–2.43 Å, 2 O at 2.03–2.11 Å, 2 Ti at 2.78–2.82 Å
Ti ×1 at 0.4998 0.7809 0.9518; neighbours 5 N at 1.99–2.24 Å, 2 O at 2.11–2.36 Å, 1 Ti at 2.90 Å
Ti ×1 at 0.2632 0.4763 0.2198; neighbours 2 O at 1.93–2.06 Å, 4 N at 1.95–2.22 Å, 3 Ti at 2.63–2.87 Å
Ti ×1 at 0.7164 0.1065 0.7065; neighbours 2 O at 1.94–2.12 Å, 4 N at 1.97–2.12 Å
Ti ×1 at 0.4969 0.4628 0.4824; neighbours 5 N at 1.95–2.21 Å, 1 O at 2.08 Å, 1 Ti at 2.76 Å
Ti ×1 at 0.7428 0.3448 0.2030; neighbours 3 N at 1.91–2.06 Å, 3 O at 1.93–2.53 Å, 2 Ti at 2.61–2.89 Å
Ti ×1 at 0.2601 0.1952 0.7518; neighbours 2 O at 1.94–2.01 Å, 4 N at 1.99–2.31 Å, 2 Ti at 2.78 Å
Ti ×1 at 0.9955 0.7995 0.5296; neighbours 3 O at 1.83–2.72 Å, 4 N at 2.02–2.60 Å, 1 Ti at 2.69 Å
'''

S ×8 at 0.0000 0.2689 0.3628
S ×8 at 0.2385 0.0000 0.1480
Volume 199.1 Å³ per formula unit, formation energy -3.91 eV per formula unit


Crystal structures (computed, from a machine-learned potential, ±0.05 eV/atom)

CaSnS3
Space group P2_1/c (No. 14), 40 atoms in the conventional cell
Cell: a = 8.871 Å, b = 7.601 Å, c = 16.488 Å, β = 111.03 °
Ca ×4 at 0.2380 0.5323 0.6313; neighbours 6 S at 2.80–2.99 Å
Ca ×4 at 0.2738 0.3931 0.3776; neighbours 7 S at 2.76–3.26 Å
Sn ×4 at 0.3522 0.0775 0.5892; neighbours 4 S at 2.31–2.45 Å
Sn ×4 at 0.0633 0.8477 0.3654; neighbours 4 S at 2.32–2.44 Å
S ×4 at 0.2305 0.1683 0.6941; neighbours 2 Sn at 2.44 Å, 2 Ca at 2.95–2.96 Å
S ×4 at 0.4713 0.8117 0.6450; neighbours 1 Sn at 2.31 Å, 2 Ca at 2.88–2.92 Å
S ×4 at 0.4686 0.3480 0.5724; neighbours 1 Sn at 2.36 Å, 3 Ca at 2.90–3.07 Å
S ×4 at 0.1358 0.1139 0.4482; neighbours 2 Sn at 2.40–2.44 Å, 1 Ca at 2.90 Å
S ×4 at 0.0992 0.7884 0.2352; neighbours 1 Sn at 2.32 Å, 2 Ca at 2.80–3.26 Å
S ×4 at 0.1010 0.5964 0.4523; neighbours 1 Sn at 2.34 Å, 3 Ca at 2.76–2.99 Å
Volume 129.7 Å³ per formula unit, formation energy -1.157 eV/atom

La4Ru
Space group Fd-3m (No. 227), 40 atoms in the conventional cell, origin choice 2
Cell: a = 11.212 Å
La ×32 at 0.7601 0.7601 0.7601; neighbours 1 Ru at 2.62 Å, 12 La at 3.64–4.28 Å
Ru ×8 at 0.8750 0.8750 0.3750; neighbours 4 La at 2.62 Å
Volume 176.2 Å³ per formula unit, formation energy 0.281 eV/atom
Same arrangement of atoms: Pr4Os, Hf4Co, Th4Os, Lu4Rh

Ti2N2O
Space group P1 (No. 1), 40 atoms in the conventional cell
Cell: a = 6.815 Å, b = 7.962 Å, c = 8.424 Å, α = 68.13 °, β = 86.51 °, γ = 79.63 °
Ti ×1 at 0.0419 0.2258 0.4688; neighbours 5 N at 1.92–2.17 Å, 3 Ti at 2.80–2.89 Å
Ti ×1 at 0.9933 0.9860 0.9985; neighbours 2 O at 1.97–2.77 Å, 5 N at 2.02–2.19 Å, 1 Ti at 2.82 Å
Ti ×1 at 0.4866 0.8687 0.5426; neighbours 5 N at 2.03–2.46 Å, 2 O at 2.06–2.23 Å, 1 Ti at 2.75 Å
Ti ×1 at 0.9991 0.5139 0.9881; neighbours 4 N at 1.94–2.17 Å, 3 O at 1.99–2.18 Å, 4 Ti at 2.61–2.88 Å
Ti ×1 at 0.7050 0.7637 0.2504; neighbours 5 N at 1.90–2.29 Å, 1 O at 2.25 Å, 1 Ti at 2.90 Å
Ti ×1 at 0.3309 0.5473 0.7747; neighbours 4 N at 1.90–2.12 Å, 2 O at 1.93–2.23 Å, 2 Ti at 2.79–2.89 Å
Ti ×1 at 0.2591 0.8932 0.2738; neighbours 5 N at 2.00–2.22 Å, 2 O at 2.01–2.18 Å, 4 Ti at 2.69–2.82 Å
Ti ×1 at 0.7582 0.4793 0.7366; neighbours 4 N at 1.87–2.75 Å, 2 O at 1.91–2.02 Å, 2 Ti at 2.88 Å
Ti ×1 at 0.4844 0.1396 0.0375; neighbours 4 N at 1.98–2.43 Å, 2 O at 2.03–2.11 Å, 2 Ti at 2.78–2.82 Å
Ti ×1 at 0.4998 0.7809 0.9518; neighbours 5 N at 1.99–2.24 Å, 2 O at 2.11–2.36 Å, 1 Ti at 2.90 Å
Ti ×1 at 0.2632 0.4763 0.2198; neighbours 2 O at 1.93–2.06 Å, 4 N at 1.95–2.22 Å, 3 Ti at 2.63–2.87 Å
Ti ×1 at 0.7164 0.1065 0.7065; neighbours 2 O at 1.94–2.12 Å, 4 N at 1.97–2.12 Å
Ti ×1 at 0.4969 0.4628 0.4824; neighbours 5 N at 1.95–2.21 Å, 1 O at 2.08 Å, 1 Ti at 2.76 Å
Ti ×1 at 0.7428 0.3448 0.2030; neighbours 3 N at 1.91–2.06 Å, 3 O at 1.93–2.53 Å, 2 Ti at 2.61–2.89 Å
Ti ×1 at 0.2601 0.1952 0.7518; neighbours 2 O at 1.94–2.01 Å, 4 N at 1.99–2.31 Å, 2 Ti at 2.78 Å
Ti ×1 at 0.9955 0.7995 0.5296; neighbours 3 O at 1.83–2.72 Å, 4 N at 2.02–2.60 Å, 1 Ti at 2.69 Å